
Wednesday Nov 04, 2020
20. Interview with Mimi Cole about Values & OCD
Wednesday Nov 04, 2020
Wednesday Nov 04, 2020
Learn all things OCD with the OCD Whisperer Podcast.
This week I interview Mimi Cole about value. She can be found on Instagram or check out her podcast.
IG @ocdwhisperer
Resources for OCD
eBk: How to Stop Compulsive Rumination + 30 day journal
Disclaimer: This podcast is for educational purposes. Though I am a licensed marriage and family therapist in California & specialize in OCD and Anxiety Disorders, this does not replace therapy.
See you in the next episode!
Keep going in the meantime.
*Episodes come out out bi-weekly.

Tuesday Oct 20, 2020
19. Interview with Eidit Choochage about Anxiety
Tuesday Oct 20, 2020
Tuesday Oct 20, 2020
Learn all things OCD with the OCD Whisperer Podcast.
This week I interview Eidit Choochage about Anxiety. She can be found on Instagram or on her website and check out her podcast.
IG @ocdwhisperer
Resources for OCD
eBk: How to Stop Compulsive Rumination + 30 day journal
Disclaimer: This podcast is for educational purposes. Though I am a licensed marriage and family therapist in California & specialize in OCD and Anxiety Disorders, this does not replace therapy.
See you in the next episode!
Keep going in the meantime.
*Episodes come out out bi-weekly.

Pasted in at this point: a data listing
# Polymorphs of MgP4Br12O4 (calculated, ±3 kcal/mol)

1) P1, 606.1 Å³ per formula unit, energy above the lowest 4.4 kcal/mol; a = 6.460 Å, b = 9.108 Å, c = 10.394 Å, α = 93.6 °, β = 96.7 °, γ = 90.3 °
   Mg: 1 O at 1.94 Å, 3 Br at 2.39–2.53 Å
   P: 1 O at 1.46–1.48 Å, 2 to 3 Br at 2.13–2.54 Å
   Br: 0 to 1 P at 2.13–2.54 Å, 0 to 1 Mg at 2.39–2.53 Å
   O: 1 P at 1.46–1.48 Å, 0 to 1 Mg at 1.94 Å
2) P1, 576.7 Å³ per formula unit, energy above the lowest 9.3 kcal/mol; a = 6.289 Å, b = 9.449 Å, c = 9.828 Å, α = 85.3 °, β = 86.0 °, γ = 83.0 °
   Mg: 1 O at 1.98 Å, 4 Br at 2.44–3.08 Å
   P: 1 O at 1.46–1.51 Å, 2 to 3 Br at 2.15–2.44 Å
   Br: 0 to 1 P at 2.15–2.44 Å, 0 to 1 Mg at 2.44–3.08 Å
   O: 1 P at 1.46–1.51 Å, 0 to 1 Mg at 1.98 Å
3) P1, 616.0 Å³ per formula unit, energy above the lowest 7.3 kcal/mol; a = 6.482 Å, b = 9.693 Å, c = 9.867 Å, α = 90.3 °, β = 96.3 °, γ = 91.6 °
   Mg: 1 O at 1.93 Å, 3 Br at 2.39–2.55 Å
   P: 1 O at 1.46–1.48 Å, 2 to 3 Br at 2.13–2.57 Å
   Br: 0 to 1 P at 2.13–2.57 Å, 0 to 1 Mg at 2.39–2.55 Å
   O: 1 P at 1.46–1.48 Å, 0 to 1 Mg at 1.93 Å
4) P1, 626.8 Å³ per formula unit, energy above the lowest 0.0 kcal/mol; a = 6.847 Å, b = 9.217 Å, c = 10.297 Å, α = 96.4 °, β = 103.7 °, γ = 91.1 °
   Mg: 2 O at 1.97 Å, 2 Br at 2.41–2.48 Å
   P: 1 O at 1.46–1.48 Å, 1 to 3 Br at 2.13–2.28 Å
   Br: 0 to 1 P at 2.13–2.28 Å, 0 to 1 Mg at 2.41–2.48 Å
   O: 1 P at 1.46–1.48 Å, 0 to 1 Mg at 1.97 Å

-----

# Crystal structure (calculated, machine-learned potential, ±4 kJ/mol per atom)

CrThO7
Space group P2_1 (No. 4), 18 atoms in the conventional cell
Cell: a = 7.239 Å, b = 6.277 Å, c = 7.960 Å, β = 115.52 °
Th ×2; neighbours 8 O at 2.32–2.40 Å
Cr ×2; neighbours 4 O at 1.64 Å
O ×2; neighbours 1 O at 1.52 Å, 2 Th at 2.32 Å
O ×2; neighbours 1 O at 1.52 Å, 2 Th at 2.32 Å
O ×2; neighbours 1 Cr at 1.65 Å, 1 Th at 2.40 Å
O ×2; neighbours 1 Cr at 1.65 Å, 1 Th at 2.40 Å
O ×2; neighbours 1 Cr at 1.64 Å, 1 Th at 2.38 Å
O ×2; neighbours 1 Cr at 1.64 Å, 1 Th at 2.39 Å
O ×2
Volume 163.2 Å³ per formula unit, formation energy -1499 kJ/mol
Back to the article.

Monday Oct 05, 2020
18. Interview with Dr. Ivy Ruths on Perfectionism
Monday Oct 05, 2020
Monday Oct 05, 2020
Learn all things OCD with the OCD Whisperer Podcast.
This week I interview Dr. Ivy Ruths. She can be found on Instagram or on her website.
IG @ocdwhisperer
Resources for OCD
eBk: How to Stop Compulsively Ruminating + 30 day journal
Disclaimer: This podcast is for educational purposes. Though I am a licensed marriage and family therapist in California & specialize in OCD and Anxiety Disorders, this does not replace therapy.
See you in the next episode!
Keep going in the meantime.
*Episodes come out out bi-weekly.

Tuesday Sep 22, 2020
17. Interview with Sheva Rajaee on R-OCD
Tuesday Sep 22, 2020
Tuesday Sep 22, 2020
Learn all things OCD with the OCD Whisperer Podcast.
This week I interview Sheva Rajaee to discuss R-OCD. She is the founder of The Center for Anxiety and OCD and you can find her website here and contact her center that specializes in OCD, BDD, BFRB's, and anxiety disorders in Irvine California.
We also referenced her book that will be coming out Spring of 2021 called Relationship OCD: A CBT-based Guide to Move Beyond Obsessive Doubt, Anxiety, and Fear of Commitment in Romantic Relationships.
IG @ocdwhisperer
Resources for OCD
eBk: How to Stop Compulsive Rumination + 30 day journal
Disclaimer: This podcast is for educational purposes. Though I am a licensed marriage and family therapist in California & specialize in OCD and Anxiety Disorders, this does not replace therapy.
See you in the next episode!
Keep going in the meantime.
*Episodes come out out bi-weekly.

Monday Sep 07, 2020
16. Interview with Alegra Kastens about how you can recognize OCD
Monday Sep 07, 2020
Monday Sep 07, 2020
Learn all things OCD with the OCD Whisperer Podcast.
This week I interview Alegra Kastens to discuss how do you know it is OCD? She is an MFT and specializes in OCD, BDD, BFRB's, and anxiety disorders in Los Angeles. You can find her on instagram at obsessivelyeverafter or on her website .
She also referenced this article if you want to have a read.
IG @ocdwhisperer
Resources for OCD
eBk: How to Stop Compulsive Rumination + 30 day journal
Disclaimer: This podcast is for educational purposes. Though I am a licensed marriage and family therapist in California & specialize in OCD and Anxiety Disorders, this does not replace therapy.
See you in the next episode!
Keep going in the meantime.
*Episodes come out out bi-weekly.

Monday Aug 24, 2020
15. Can OCD make you control your environment?
Monday Aug 24, 2020
Monday Aug 24, 2020
Learn all things OCD with the OCD Whisperer Podcast.
This week we talk about can OCD make a person control their environment?
The answer is YES!
Listen to find out how and take the challenge to evaluate what are your control strategies?
IG @ocdwhisperer
Resources for OCD
eBk: How to Stop Compulsive Rumination + 30 day journal
Disclaimer: This podcast is for educational purposes. Though I am a licensed marriage and family therapist in California & specialize in OCD and Anxiety Disorders, this does not replace therapy.
See you in the next episode!
Keep going in the meantime.
*Episodes come out out bi-weekly.

Monday Aug 10, 2020
14. Interview with Chris Trondsen about what causes OCD
Monday Aug 10, 2020
Monday Aug 10, 2020
Learn all things OCD with the OCD Whisperer Podcast.
Interview with Chris Trondsen who is an OCD specialist and has OCD!
IG @ocdwhisperer
Resources for OCD
eBk: How to Stop Compulsive Rumination + 30 day journal
Disclaimer: This podcast is for educational purposes. Though I am a licensed marriage and family therapist in California & specialize in OCD and Anxiety Disorders, this does not replace therapy.
See you in the next episode!
Keep going in the meantime.
*Episodes come out out bi-weekly.

Wednesday Jul 29, 2020
13. Relationship OCD (R OCD)
Wednesday Jul 29, 2020
Wednesday Jul 29, 2020
Learn all things OCD with the OCD Whisperer Podcast.
Let's talk about Relationship OCD!
Are you doing any of these things:
Checking to see if your partner is the one?
Checking if the relationship feels right?
Nitpicking your partners appearance or flaws?
Compulsively analyzing if your partner is a good fit? Are they passionate enough? Are they funny enough? And so on...
Are you accommodating your OCD by involving others by asking their opinions and you end up talking to several people only to end up more confused and uncertain?
Are you comparing your relationship to other relationships you think are ideal?
Are you compulsively reading books, article online in an attempt to figure this out and again only end up more confused or even bring more fuel to the already existing OCD fire and end up fighting with your partner?
This can happen in any relationships you have that includes friends, co-workers, intimate relationships, family and so on
The first thing to look for is are you compulsing especially mentally? This is where you must do some work! Interrupt your mental behavioral patterns! Episode 5 is about Compulsive Rumination (I suggest you have a listen!)
IG @ocdwhisperer
Resources for OCD
eBk: How to Stop Compulsive Rumination + 30 day journal
Disclaimer: This podcast is for educational purposes. Though I am a licensed marriage and family therapist in California & specialize in OCD and Anxiety Disorders, this does not replace therapy.
See you in the next episode!
Keep going in the meantime.
*Episodes come out out bi-weekly.

Monday Jul 13, 2020
12. Dreams & OCD
Monday Jul 13, 2020
Monday Jul 13, 2020
Learn all things OCD with the OCD Whisperer Podcast.
Let's talk about dreams and OCD!
#1 Tip to help you: Response Prevention
Once you are awake (regardless if it is middle of the night from a dream or organically in the morning) and the OCD related dream tries to hook you in, slow down for a second and get clear on what you are doing. Are you doing ANY compulsions in ANY way?
Once you get your conscious awareness to the present moment, interrupt your mental rituals! And engage in behaviors that are opposite of your OCD urge. Break it down into smaller steps if you need too for example: 10 min timer to challenge avoidance seeking behaviors or reassurance seeking behaviors or wanting to look something up on line.
Repeat these steps often! And stay with your Response Prevention Self Talk for a while if you need to especially if you are having a harder OCD flare up. Your brain is a muscle and you have to keep practicing your new skills and reinforce them!
IG @ocdwhisperer
Resources for OCD
eBk: How to Stop Compulsive Rumination + 30 day journal
Disclaimer: This podcast is for educational purposes. Though I am a licensed marriage and family therapist in California & specialize in OCD and Anxiety Disorders, this does not replace therapy.
See you in the next episode!
Keep going in the meantime.
*Episodes come out out bi-weekly.

Tuesday Jun 30, 2020
11. Committed Action
Tuesday Jun 30, 2020
Tuesday Jun 30, 2020
Learn all things OCD with the OCD Whisperer Podcast.
Let's talk about committed action and why it is important. There are some self-evaluation questions you need to ask yourself.
Self- evaluation questions:
Am I currently living my life in a way that is truly in alignment with my values in the context of my life?
Am I engaging in a range of behaviors that are connected to my deepest wishes and longings?
What am I currently doing? (1 min and 50 sec more q's)
What kind of life do I want to live?
How do I want to show up?
What is getting in the way of me taking committed action? What is it costing me?
IG @ocdwhisperer
Resources for OCD
eBk: How to Stop Compulsive Rumination + 30 day journal
Disclaimer: This podcast is for educational purposes. Though I am a licensed marriage and family therapist in California, this does not replace therapy.
See you in the next episode!
Keep going in the meantime.
*Episodes come out out bi-weekly.